How to Quickly Ripe Bananas

Author: Randy Alexander
Date Of Creation: 4 April 2021
Update Date: 1 July 2024
How To Quickly Ripen Bananas 3 Ways | Food Science Experiment | Kid-Friendly Indoor Activity
Video: How To Quickly Ripen Bananas 3 Ways | Food Science Experiment | Kid-Friendly Indoor Activity

Crystal structure (calculated, from a machine-learned potential, ±0.7 kcal/mol per atom)

Mg6Te5O16
Space group Pnma (No. 62), 108 atoms in the conventional cell
Cell: a = 10.996 Å, b = 10.232 Å, c = 12.859 Å
Mg ×8 at 0.2478 0.0691 0.0079; neighbours 6 O at 2.04–2.19 Å
Mg ×8 at 0.2501 0.0920 0.2696; neighbours 5 O at 2.03–2.08 Å
Mg ×8 at 0.0156 0.5738 0.1057; neighbours 6 O at 2.01–2.15 Å
Te ×4 at 0.1960 0.2500 0.8176; neighbours 4 O at 1.89–2.04 Å
Te ×4 at 0.0334 0.2500 0.1375; neighbours 3 O at 1.84–1.89 Å
Te ×4 at 0.2200 0.2500 0.5081; neighbours 3 O at 1.86 Å
Te ×8 at 0.0072 0.0405 0.6374; neighbours 3 O at 1.86–1.89 Å
O ×8 at 0.3641 0.0771 0.1436; neighbours 1 Te at 1.86 Å, 2 Mg at 2.05–2.17 Å
O ×8 at 0.3275 0.5561 0.3505; neighbours 3 Mg at 2.03–2.19 Å, 1 Te at 2.04 Å
O ×4 at 0.7798 0.2500 0.5535; neighbours 1 Te at 1.90 Å, 2 Mg at 2.04 Å
O ×4 at 0.2740 0.2500 0.3699; neighbours 1 Te at 1.87 Å, 2 Mg at 2.08 Å
O ×8 at 0.0581 0.1117 0.0429; neighbours 1 Te at 1.89 Å, 3 Mg at 2.11–2.18 Å
O ×4 at 0.1925 0.2500 0.1816; neighbours 1 Te at 1.84 Å, 2 Mg at 2.07 Å
O ×8 at 0.1041 0.0409 0.4510; neighbours 1 Te at 1.87 Å, 1 Mg at 2.11 Å
O ×8 at 0.0776 0.0150 0.2430; neighbours 1 Te at 1.89 Å, 2 Mg at 2.08–2.10 Å
O ×8 at 0.1848 0.6113 0.0540; neighbours 1 Te at 1.86 Å, 2 Mg at 2.01–2.06 Å
O ×4 at 0.0248 0.2500 0.8333; neighbours 1 Te at 1.89 Å, 2 Mg at 2.02 Å
Volume 361.7 Å³ per formula unit, formation energy -1305 kcal/mol

-----

Relaxed crystal structure (computed, machine-learned potential, ±0.7 kcal/mol per atom)

### CuCO3
Space group P2_1 (No. 4), 10 atoms in the conventional cell
Cell: a = 2.813 Å, b = 5.330 Å, c = 8.830 Å, β = 90.75 °
Cu ×2 at 0.5003 0.9677 0.0002
C ×2 at 0.2399 0.7629 0.3470
O ×2 at 0.3854 0.9625 0.3230
O ×2 at 0.0975 0.5631 0.3717
O ×2 at 0.0007 0.7173 0.0229
Volume 66.2 Å³ per formula unit, formation energy -126 kcal/mol

-----

# Reactions of solids, 0 K (calculated, from a machine-learned potential)

3 BaF2 + 2 AlF3 ⟶ Ba3Al2F12   -114 ± 12 kJ/mol
ThO2 + 2 TiO2 ⟶ ThTi2O6   1 ± 14 kJ/mol
2 KCl + SrCl2 ⟶ K2SrCl4   8 ± 5 kJ/mol

* * *

Bi2S3 + 2 Nd2S3 -> Nd4Bi2S9   0.38 ± 0.3 eV
La2O3 + 3 Sm2O3 -> 2 LaSm3O6   0.46 ± 0.3 eV
Na2O + 3 CuO -> Na2Cu3O4   -0.44 ± 0.15 eV

* * *

Sb2O5 + 2 TeO2 -> Sb2Te2O9
Formation energies (eV): Sb2O5 -10.55; TeO2 -3.37; Sb2Te2O9 -17.85.
ΔE = 1×(-17.85) − 1×(-10.55) − 2×(-3.37) = -0.56 ± 0.4 eV

PbO + 5 TeO2 -> PbTe5O11
Formation energies (eV): PbO -2.25; TeO2 -3.37; PbTe5O11 -19.54.
ΔE = 1×(-19.54) − 1×(-2.25) − 5×(-3.37) = -0.44 ± 0.5 eV

* * *

AgI + 2 KI = K2AgI3
Formation energies (kcal/mol): AgI -14.9; KI -78.6; K2AgI3 -172.1.
ΔE = 1×(-172.1) − 1×(-14.9) − 2×(-78.6) ≈ 0 ± 1 kcal/mol

BaF2 + IrF4 = BaIrF6
Formation energies (kcal/mol): BaF2 -290.13; IrF4 -160.04; BaIrF6 -484.65.
ΔE = 1×(-484.65) − 1×(-290.13) − 1×(-160.04) ≈ -34 ± 1.3 kcal/mol
Back to the article.


  • Put the bananas in the bag.
  • Add the tomatoes and / or apples to the banana. Make sure the tomatoes are not overcooked or they will break or break in the paper bag. If you don't have apples or tomatoes, you can use pears instead.

  • Close the top of the bag. Roll or fold the edge of the bag to prevent the ethylene gas secreted from the fruit from escaping.
  • Place the bag of fruit in a warm place. Higher temperatures will help the fruit release more ethylene gas, which will speed up the ripening process.
  • Leave the bananas overnight. Leave the bananas and other fruits in a paper bag overnight. The next morning, check to see if the banana has reached the maturity level you want. If not, roll the bag and keep checking every 12 hours until the banana is fully ripe.
    • Green bananas cooked in a paper bag should have a yellow peel or a yellow peel with brown spots within 24 hours.
  • Method 2 of 2: Incubate in an oven

    1. Preheat oven at 150 ° C. If the oven has a light, turn on the lights to monitor the banana's incubation.
    2. Place the bananas on a baking tray. You should only place 3-4 bananas on a tray, not too much. Note that this method does not rip green bananas, but can only be used to ripen almost ripe (yellow peel) bananas.
    3. Bake the bananas in the oven. The baking time in the oven depends on the intended use of the banana.

The piece is interrupted here by calculated results:
<<<
## Crystal structure (calculated, ±0.03 eV/atom)

CsK2MoF6
Space group Fm-3m (No. 225), 40 atoms in the conventional cell
Cell: a = 9.501 Å
Cs ×4 at 0.0000 0.0000 0.5000; neighbours 6 F at 2.71 Å
K ×8 at 0.7500 0.7500 0.7500; neighbours 12 F at 3.38 Å
Mo ×4 at 0.0000 0.5000 0.5000; neighbours 6 F at 2.04 Å
F ×24 at 0.7144 0.0000 0.5000; neighbours 1 Mo at 2.04 Å, 1 Cs at 2.71 Å, 4 K at 3.38 Å
Volume 214.4 Å³ per formula unit, formation energy -2.689 eV/atom
Same arrangement of atoms: K2HgAlCl6, RbK2ScBr6, Rb2CuGaF6, Rb2AgScF6
>>>
-- end --

    4. If you want to use bananas for cooking, you should roast for about 1 hour. After 1 hour, the banana peels will turn completely black and the banana will be perfect ripe for smoothies or baked goods like banana bread.
    5. If you want to use bananas for immediate consumption, cook in the oven for 20 minutes. Bananas that have been kept in the oven long enough until the skin is a darker yellow color and has no black spots is enough to eat right away. This usually takes 20 minutes, but watch carefully to get the bananas out at the right time.
      • After removing the bananas from the oven, refrigerate them to cool and prevent them from further ripening. Completely cold bananas can be eaten.


    • Whole bananas will ripen faster.
    • If you do not want to ripen the bananas immediately, use a hook to hang the bunch of bananas up to make them feel like bananas hanging from the tree, this will allow them to ripen 2-3 days later.
    • Refrigerate the bananas to prevent further ripening.


    • If you want bananas to continue ripe, do not refrigerate them. Cold will interrupt the ripening process, and after taking them out of the refrigerator, the bananas won't ripen further.
    • Although many people like to eat green bananas or the tops of an unripe banana, unripe bananas often cause indigestion because of their high starch content.

    What you need

    • Green bananas (unripe)
    • Paper bags
    • Ripe tomatoes
    • Ripe apples
    • Baking tray